How to configure your Blackboard notifications

Blackboard can be configured to send you email alerts when things happen on your Blackboard course. You can tell Blackboard whether you would like to have a single email of Blackboard news each day, or to receive an email for each time something happens, or turn notifications off for a particular course.

Navigate to the Courses page

Pasted in at this point: numbers from a calculation
____________
## Crystal structure (computed, ±0.7 kcal/mol per atom)

### Ba2MgNi3YO8
Space group Pm (No. 6), 15 atoms in the conventional cell
Cell: a = 3.847 Å, b = 3.841 Å, c = 14.728 Å, β = 90.21 °
Ba ×1; neighbours 8 O at 2.72–2.91 Å
Ba ×1; neighbours 12 O at 2.73–3.35 Å
Y ×1; neighbours 8 O at 2.38 Å
Mg ×1; neighbours 4 O at 1.97 Å
Ni ×1; neighbours 5 O at 1.96 Å
Ni ×1; neighbours 5 O at 1.98–2.01 Å
Ni ×1; neighbours 5 O at 1.96–2.00 Å
O ×1; neighbours 2 Ni at 1.96 Å, 2 Y at 2.38 Å, 2 Ba at 2.91 Å
O ×1; neighbours 2 Ni at 1.96 Å, 2 Y at 2.38 Å, 2 Ba at 2.91 Å
O ×1; neighbours 2 Mg at 1.97 Å, 2 Ni at 1.98 Å, 2 Ba at 3.32 Å
O ×1; neighbours 1 Ni at 1.97 Å, 4 Ba at 2.72 Å
O ×1; neighbours 2 Ni at 1.96 Å, 2 Y at 2.39 Å, 2 Ba at 2.89 Å
O ×1; neighbours 2 Ni at 1.96 Å, 2 Y at 2.39 Å, 2 Ba at 2.88 Å
O ×1; neighbours 2 Ni at 2.00 Å, 4 Ba at 2.73 Å
O ×1; neighbours 2 Mg at 1.97 Å, 2 Ni at 1.98 Å, 2 Ba at 3.35 Å
Volume 217.6 Å³ per formula unit, formation energy -777 kcal/mol


## Crystal structures (calculated, ±0.7 kcal/mol per atom)

### MgNi8Ti8O24
Space group P1 (No. 1), 41 atoms in the conventional cell
Cell: a = 5.599 Å, b = 8.919 Å, c = 8.923 Å, α = 68.48 °, β = 84.04 °, γ = 84.07 °
Mg ×1; neighbours 6 O at 1.94–2.31 Å
Ti ×1; neighbours 6 O at 1.86–2.13 Å
Ti ×1; neighbours 6 O at 1.93–2.14 Å, 1 Ti at 2.75 Å
Ti ×1; neighbours 6 O at 1.86–2.06 Å
Ti ×1; neighbours 6 O at 1.85–2.24 Å, 1 Ti at 2.74 Å
Ti ×1; neighbours 6 O at 1.88–2.10 Å, 2 Ti at 2.74 Å
Ti ×1; neighbours 6 O at 1.84–2.21 Å
Ti ×1; neighbours 6 O at 1.74–2.35 Å
Ti ×1; neighbours 6 O at 1.85–2.15 Å, 1 Ni at 2.64 Å
Ni ×1; neighbours 6 O at 1.98–2.19 Å
Ni ×1; neighbours 6 O at 1.98–2.18 Å
Ni ×1; neighbours 6 O at 1.98–2.17 Å
Ni ×1; neighbours 6 O at 1.96–2.22 Å
Ni ×1; neighbours 6 O at 2.02–2.10 Å
Ni ×1; neighbours 6 O at 2.00–2.13 Å
Ni ×1; neighbours 6 O at 1.98–2.16 Å
Ni ×1; neighbours 6 O at 1.95–2.22 Å, 1 Ti at 2.64 Å
O ×1; neighbours 3 Ti at 1.95–2.09 Å, 1 Ni at 2.22 Å
O ×1; neighbours 3 Ti at 1.88–2.35 Å, 1 Ni at 2.16 Å
O ×1; neighbours 2 Ti at 1.86–2.15 Å, 2 Ni at 2.04 Å
O ×1; neighbours 2 Ni at 2.02–2.17 Å, 3 Ti at 2.05–2.18 Å
O ×1; neighbours 2 Ti at 1.88–2.06 Å, 2 Ni at 2.02–2.13 Å
O ×1; neighbours 2 Ti at 1.85–2.08 Å, 2 Ni at 2.08–2.11 Å
O ×1; neighbours 1 Ti at 1.92 Å, 3 Ni at 1.98–2.02 Å
O ×1; neighbours 2 Ti at 1.89–2.12 Å, 2 Ni at 1.96–2.06 Å
O ×1; neighbours 1 Ti at 1.93 Å, 3 Ni at 1.95–1.98 Å
O ×1; neighbours 2 Ti at 1.86–2.02 Å, 2 Ni at 2.03–2.08 Å
O ×1; neighbours 2 Ti at 1.93 Å, 2 Ni at 1.98–2.16 Å
O ×1; neighbours 2 Ti at 1.86–2.12 Å, 2 Ni at 2.04 Å
O ×1; neighbours 2 Ti at 1.84–2.13 Å, 2 Ni at 2.04–2.15 Å
O ×1; neighbours 1 Ti at 1.74 Å, 1 Mg at 1.94 Å, 1 Ni at 1.98 Å
O ×1; neighbours 2 Ti at 1.88–2.06 Å, 1 Mg at 1.99 Å, 1 Ni at 2.00 Å
O ×1; neighbours 2 Ti at 1.85–1.99 Å, 2 Ni at 2.02–2.19 Å
O ×1; neighbours 2 Ti at 2.02–2.15 Å, 2 Ni at 2.02–2.07 Å, 1 Mg at 2.16 Å
O ×1; neighbours 2 Ti at 1.86–2.04 Å, 2 Ni at 2.05–2.09 Å
O ×1; neighbours 3 Ti at 2.06–2.24 Å, 2 Ni at 2.08–2.18 Å
O ×1; neighbours 2 Ti at 1.93–2.21 Å, 2 Ni at 2.03–2.13 Å, 1 Mg at 2.31 Å
O ×1; neighbours 2 Ti at 1.87–2.26 Å, 2 Ni at 2.03–2.11 Å, 1 Mg at 2.28 Å
O ×1; neighbours 2 Ti at 2.00–2.06 Å, 3 Ni at 2.10–2.17 Å
O ×1; neighbours 2 Ti at 2.00–2.14 Å, 3 Ni at 2.03–2.22 Å
O ×1; neighbours 1 Ti at 1.84 Å, 1 Mg at 1.96 Å, 2 Ni at 2.02 Å
Volume 411.2 Å³ per formula unit, formation energy −2300 kcal/mol

### MgNi2Ti2O6
Space group P1 (No. 1), 11 atoms in the conventional cell
____________

Select the Courses tab from the menu bar at the top of the Blackboard Home page

My Places

My Places

1. Open the Global Navigation box. This box is situated at the top right of the screen and may be opened by selecting the triangle icon beside your name.

2. Select Settings.



3. Select Edit Notification Settings.

Notification Settings

Notification Settings

4. You have a choice of ways to change your notification settings. Below is a basic explanation of the options and further on we will concentrate on two particular sections.

Edit General Settings
This allows you to customise the email format, deletion and reminder schedules for courses and organisations in which you are enrolled. Of particular use is that you can switch between receiving individual emails and a daily digest.

Edit Individual Course Settings
This allows you to customise which notifications you receive for specific courses.

Bulk Edit Notification Settings
This is similar to the above option but allows you to select notification settings en masse for courses you are taking or teaching.

General Settings

General Settings

5. First we will look at the General Settings. This is where you can set whether you prefer notifications to be sent out individually or in a daily news round up.

6. Click on Edit General Settings.



7. Set the following options according to your preference.

Individual Messages or Daily Email Digest
Choose whether you would like an email every time an event occurs for which you wish to be notified (Individual Messages) or a round up email containing all the day’s notifications (Daily Email Digest). The Daily Email Digest emails are sent out from 23:00 each day.

Send Due-Date Reminders
This only applies if you have enabled due date reminders. Note that “due dates” do not cover all due dates on a course and only apply to certain Blackboard hand-in features where the due date has actually been entered by a course instructor.

8. The next set of options for “organisations” are irrelevant since they apply to a Blackboard feature we do not currently licence.

9. Click on Submit.

Course Notifications

Course Notifications

10. Next we will change which events we want to be notified about.  The selection works in the same way for both individual course settings and bulk notification settings.  Choose one and continue.

Select courses?

Select courses?

11. If you chose to bulk edit your notification you will be asked whether you want to change notifications for all or a select number of courses.  If you wish to select the course choose “selected” and use the [>] button to denote which courses you wish to select.

Select Notifications

Select Notifications

12. Next you can select which notifications to receive.

Notifications selected here will display in course “module” pages. You should leave all of these ticked

Notifications selected here will be notified via email, either individually or in a daily digest depending on your earlier setting.

13. Select which notifications you wish to receive. Note that if you find the number of notifications overwhelming you can go back and change these settings at any time.

14. Click Submit to finish.